Our son ( just 11) will be starting mainstream secondary school in September. He has a diagnosis of ADHD, but not FASD, though we think this may be what he has due to the notes we have from his adoption file. Anyway what is really concerning me is he has a very recent Ed Psych report where his levels are at aroun 2b for everything, but no ECHP is suggested and mainstream school. Does anyone out there have experience of what to expect at mainstream with these type of levels. He is already beginning to struggle with friendship issues at his primary school. Should we be really pushing for special school?
Transition to secondary school: Our son ( just... - FASD Support
Transition to secondary school

Hiya, my son has a much more uneven profile, literacy down at level 1, numeracy a high 3, but he will be going to a special school in September. In his case, he tends to opt out ( head down on desk or walks out) as soon as he feels challenged and there is no way he would cope emotionally in mainstream. Hopefully not being bottom of the class will build up his resilience and self esteem... I think it is highly likely that between you and your sons primary school you have enough evidence now to apply for an EHCP and I would work hard st pushing for that so he starts secondary with it in place. Sorry to say that unless he has an extreme crisis you wont get a state special school for September now. If you happen to be very comfortably off you might pay for an independent special school and gamble on the LEA paying fees once an EHCP is in place. However, the ed psych has said mainstream is appropriate, so she may well be right, but he should have a support plan in place. If schools aren't supportive of getting an EHCP, talk to charities IPSEA or SOSSEN (I find that sossen are quicker to get back to you). One last thought - have you spoken to the SENCO of the proposed seconds school? I spoke to one who was awful, but she so obviously didn't want my son at her school that she actually ended up being quite useful in my argument for him to go to a special school. Another was fantastic and put my mind at ease that if he had to go there, the senco would look after his needs. Good luck!
Thanks so much for your reply. I think our son's general compliance in school has made him fly under the radar a lot, unfortunately. I think you are definitely right about me needing to get the ECHP in place. I have also written to social services to see if there is any way to get the birth mum's medical history to help with the FASD diagnosis (don't know if that will help with the ECHP at all). The school we have chosen is one which is more used to dealing with lower achieving pupils and has a lot more vocational subjects available to study. I have spoken briefly to the SENCO, who seems very nice and his current primary school are making extra efforts with the transition. There will be a meeting with all concerned in the new term. I think we have made the best choice we can at the moment, but can't help feeling there is a big tranche of children who will massively struggle at mainstream, but may find special school not challenging enough? However hearing your son is on level 3 in maths makes me re think the idea. Sadly the school that would really fit our child the best is an independent school and unfortunately we could not afford to fund it long term, so if we didn't get the funding we would need to change schools. Thanks again.
Our eldest boy struggled initially with the transition especially with friendship issues and bullying, however he's currently in year 9 and with extra help in maths & english he is on target for his gcse's. Our middle boy went up in sept and we thought we had learnt our lesson with our eldest and made sure that we had things in place for him, however he has suffered with heartbreaking amounts of bullying especially from those he thought of as his friends. He's struggling to keep up in class and his behaviour has been effected terribly by to all. My husband and i spend a lot of our time either up the school or communicating with them with regards to him. It is now at the point where if the situation doesn't improve by the end of the school year we are going to withdraw him from mainstream school and homeschool him as our nearest specialist school is over an hour taxi ride away, that is IF we could get him in. For us his mental health is much more important than whether he can get any GCSE's. The biggest lesson we have learnt is that despite both boys being full blood brothers and both having the same condition it effects them both in both different and the same ways and its all just a learning curve.
There is a new home schooling service for those with fast kids being launched next week
That would be good ,our daughter is waiting for an assessment for special school.I believe it is the right environment for her and is infinitely better than mainstream .However if it is not successful then we will home school.
Thanks for your reply. I just hope our gut feeling about this school is right. It does have a lot of comments from pupils and Ofsted about the family feel it has. He will only know 2 people there from his old school, which has its good and bad points. Am just hoping he is not so far behind everyone else he won't find anyone he will have anything in common with.
Hi Webster we have a similar story with our eldest AD.She is currently off school but year 5.She is incredibly compliant in school and would rather hurt herself rather than show her distress in school.We tried everything in school,paying for occupational assessment speech and language assessment and social services paying for attachment counselling.All received the same 'she's fine in school'.Her educational level is level 3.but I believe that the levels are massaged and hers have never been independently verified.Anyway during the Summer term our daughter was clearly displaying her distress to us and so we applied for a statement on emotional/ mental health needs.We were successful ( we went to tribunal) .We are now waiting for assessment for special school and we will appeal if unsuccessful.She is taught daily by a a teacher form the ill health team.( one hour).
We are about to apply for EHC for our 4 year old as it is the same story even though she is in a village school.Teachers are not qualified in fasd and do not listen to other agencies.( in my authority).I would advise that you use the emotional distress to get formal help and if you can afford it pay for an educational psychologist.Cahms are also supportive.Get all emotional traumas dated ,time off school should be for anxiety and build a pattern of emotional distress.
It is sad that we had to make a bomb go off in the educational world to get our daughter help but teachers are there not to be your friend and seem to move issues onto secondary school.
I wish you all the best and do not wait for school to apply for an EHC as they assess their ability to pay before looking at the child's needs .Also if your son struggles in school he can access school on a limited timetable .
Brace yourselves,my son had an awful time in our local secondary school,thankfully he left last June and he left a lot of problems behind him.
You must engage with the SEN at the school asap,find out what they have to offer particularly with reduced timetable education.
My son really struggled in his school ,they did little or nothing until he reached year 9 and then as soon as things start to get "serious" regarding up coming GCSE, he suddenly became a problem for them.
They dealt with it by phoning me everytime there was an issue,.
and requested he was taken home.
He always wanted to go to school every morning ,but then started running away from school.
He couldn't cope in classes of 30,there were too many distractions and he was unable to remember previous work ,he wasn't given proper support.
Teachers usually dealt with him by sending out of the class, this then became his escape route.
Eventually we agreed an after school timetable,my son attended 3 till 5.30 in a small group,basically doing English and Maths.
He started running away from this and I eventually had to attend with him,sitting outside the classroom,because school couldn't keep him on the premises.
He did manage to take and pass his GCSE Maths,to my amazement and the teachers
absolute delight,so it wasn't all bad.
He had virtually 121 with a retired "Old School type Teacher" and they got on really well,working for 15 to 20 minute periods with a break for a drink/toilet/chat etc.
It was only when he got this proper attention and was taken out of mainsteam classes
that my son started to learn anything.
We originally thought about switching to a smaller secondary school when things got really bad at the end of year 9,and now I wish we had tried it ,but at the time we thought it better he stayed .
I feel that if you don't fit into the boxes at School you get lost,particularly in big secondary schools.
I could write a book about the ineptitude of the local school and the multitude of agencies that came and went without any positive effect for my son.
____________
Bond dissociation enthalpies, calculated (gas phase, 298.15 K, ±0.4 kcal/mol)

**[SiH3]CCCBr**

{"bond": "C-Br", "radicals_formed": "[CH2]CC[SiH3] + [Br] (bromine atom)", "bond_dissociation_enthalpy_kcal_per_mol": 71.6}
{"bond": "C-C", "radicals_formed": "[CH2][SiH3] + [CH2]CBr", "bond_dissociation_enthalpy_kcal_per_mol": 84.5}
{"bond": "C-Si", "radicals_formed": "[SiH3] + [CH2]CCBr", "bond_dissociation_enthalpy_kcal_per_mol": 85.9}
{"bond": "C-C", "radicals_formed": "[CH2]C[SiH3] + [CH2]Br", "bond_dissociation_enthalpy_kcal_per_mol": 87.5}
{"bond": "Si-H", "radicals_formed": "[SiH2]CCCBr + [H] (hydrogen atom)", "bond_dissociation_enthalpy_kcal_per_mol": 92.7}
{"bond": "C-H", "radicals_formed": "[SiH3]C[CH]CBr + [H] (hydrogen atom)", "bond_dissociation_enthalpy_kcal_per_mol": 93.9}
{"bond": "C-H", "radicals_formed": "[SiH3][CH]CCBr + [H] (hydrogen atom)", "bond_dissociation_enthalpy_kcal_per_mol": 98.1}
{"bond": "C-H", "radicals_formed": "[SiH3]CC[CH]Br + [H] (hydrogen atom)", "bond_dissociation_enthalpy_kcal_per_mol": 98.9}

**C#CC(Br)CC**

{"bond": "C-Br", "radicals_formed": "C#C[CH]CC + [Br] (bromine atom)", "bond_dissociation_enthalpy_kcal_per_mol": 57.8}
{"bond": "C-C", "radicals_formed": "C#C[CH]Br + [CH2]C (ethyl radical)", "bond_dissociation_enthalpy_kcal_per_mol": 78.6}
{"bond": "C-H", "radicals_formed": "C#C[C](Br)CC + [H] (hydrogen atom)", "bond_dissociation_enthalpy_kcal_per_mol": 87.0}
{"bond": "C-C", "radicals_formed": "C#CC([CH2])Br + [CH3] (methyl radical)", "bond_dissociation_enthalpy_kcal_per_mol": 88.8}
{"bond": "C-H", "radicals_formed": "C#CC(Br)[CH]C + [H] (hydrogen atom)", "bond_dissociation_enthalpy_kcal_per_mol": 96.2}
{"bond": "C-H", "radicals_formed": "C#CC(Br)C[CH2] + [H] (hydrogen atom)", "bond_dissociation_enthalpy_kcal_per_mol": 101.8}
{"bond": "C-C", "radicals_formed": "[C]#C + CC[CH]Br", "bond_dissociation_enthalpy_kcal_per_mol": 121.3}
{"bond": "C-H", "radicals_formed": "[C]#CC(Br)CC + [H] (hydrogen atom)", "bond_dissociation_enthalpy_kcal_per_mol": 133.6}

**C#CCCC(Br)Br**

{"bond": "C-Br", "radicals_formed": "C#CCC[CH]Br + [Br] (bromine atom)", "bond_dissociation_enthalpy_kcal_per_mol": 66.4}
{"bond": "C-C", "radicals_formed": "C#C[CH2] + [CH2]C(Br)Br", "bond_dissociation_enthalpy_kcal_per_mol": 78.4}
{"bond": "C-H", "radicals_formed": "C#C[CH]CC(Br)Br + [H] (hydrogen atom)", "bond_dissociation_enthalpy_kcal_per_mol": 89.9}
{"bond": "C-C", "radicals_formed": "C#CC[CH2] + Br[CH]Br", "bond_dissociation_enthalpy_kcal_per_mol": 90.1}
{"bond": "C-H", "radicals_formed": "C#CCC[C](Br)Br + [H] (hydrogen atom)", "bond_dissociation_enthalpy_kcal_per_mol": 96.4}
{"bond": "C-H", "radicals_formed": "C#CC[CH]C(Br)Br + [H] (hydrogen atom)", "bond_dissociation_enthalpy_kcal_per_mol": 98.8}
{"bond": "C-C", "radicals_formed": "[C]#C + [CH2]CC(Br)Br", "bond_dissociation_enthalpy_kcal_per_mol": 125.8}
{"bond": "C-H", "radicals_formed": "[C]#CCCC(Br)Br + [H] (hydrogen atom)", "bond_dissociation_enthalpy_kcal_per_mol": 133.5}

**C#CCCCCBr**

{"bond": "C-Br", "radicals_formed": "C#CCCC[CH2] + [Br] (bromine atom)", "bond_dissociation_enthalpy_kcal_per_mol": 71.8}
{"bond": "C-C", "radicals_formed": "C#C[CH2] + [CH2]CCBr", "bond_dissociation_enthalpy_kcal_per_mol": 79.3}
{"bond": "C-C", "radicals_formed": "C#CC[CH2] + [CH2]CBr", "bond_dissociation_enthalpy_kcal_per_mol": 88.7}
{"bond": "C-H", "radicals_formed": "C#C[CH]CCCBr + [H] (hydrogen atom)", "bond_dissociation_enthalpy_kcal_per_mol": 89.0}
____________
My advice is visit as many schools as you can ,speak with the SEN staff and see which if any understand and have any experience dealing with the type of issues your child has.
Check out there facilities and see what they offer you,special schools are a last resort in my view,but one you may need to explore.
I wish you well,you may need to shout long and loud to get what you need,
but if that's what it takes don't be afraid to do it.
All the Best
Thanks so much for your replies. I have been fobbed off by his current school so much, I need to steel myself to toughen up from the start I can see. His current SENCO reeled off a list of interventions they should have done with my son, but hadn't, at the recent Ed Psych's meeting. We live and learn. I have looked at the local special school on the internet and it does not really seem a fit for our son at the moment, but might be for the future. I have had high hopes for the new school, but realise it will be an uphill struggle educationally and socially. He also only ever seems to learn in 121 situations.
Essex County Council have produced a booklet called 'Supporting Adopted Children in School'. I would pass this into your son's school to try to gets his needs better met in his current school, as transitioning to a different school in itself can be difficult. My son (aged 10 and recently diagnosed with ARND) also gets good academic grades 2b, but of course, as his emotional health is not graded, this does not mean he is not struggling. This booklet covers everything that my son struggles with and suggests strategies for teachers. really good to have someting concrete to hand into school. Website is essex.gov.uk/adoption. This booklet recognises the need for schools to be more therapeutic and nurturing to meet the needs of adopted children.
Thanks for this.